Monday, March 16, 2015

Postive Posture

This is a good blog about posture from the UK.  Follow along and learn the importance of posture!

Find Your Own Good Standing Posture

Next comes a data listing. The page continues afterwards.
/*
Crystal structures (computed, ±1.2 kcal/mol per atom)

IrNb3S8
Space group P1 (No. 1), 12 atoms in the conventional cell
Cell: a = 6.659 Å, b = 6.662 Å, c = 6.723 Å, α = 60.66 °, β = 75.69 °, γ = 60.34 °
Nb ×1; neighbours 6 S at 2.38–2.57 Å
Nb ×1; neighbours 6 S at 2.38–2.57 Å
Nb ×1; neighbours 6 S at 2.42–2.51 Å
Ir ×1; neighbours 6 S at 2.40–2.42 Å
S ×1; neighbours 1 Ir at 2.40 Å, 2 Nb at 2.51–2.53 Å
S ×1; neighbours 3 Nb at 2.44–2.49 Å
S ×1; neighbours 2 Nb at 2.38–2.57 Å, 1 Ir at 2.41 Å
S ×1; neighbours 1 Ir at 2.41 Å, 2 Nb at 2.41 Å
S ×1; neighbours 2 Nb at 2.38–2.57 Å, 1 Ir at 2.41 Å
S ×1; neighbours 1 Ir at 2.40 Å, 2 Nb at 2.50–2.52 Å
S ×1; neighbours 2 Nb at 2.41 Å, 1 Ir at 2.42 Å
S ×1; neighbours 3 Nb at 2.43–2.49 Å
Volume 225.9 Å³ per formula unit, formation energy -262 kcal/mol

IrNb4Se10
Space group P1 (No. 1), 15 atoms in the conventional cell
Cell: a = 5.995 Å, b = 7.200 Å, c = 8.687 Å, α = 109.50 °, β = 110.09 °, γ = 91.23 °
Nb ×1; neighbours 6 Se at 2.49–2.74 Å
Nb ×1; neighbours 6 Se at 2.48–2.77 Å
Nb ×1; neighbours 6 Se at 2.46–2.77 Å
Nb ×1; neighbours 6 Se at 2.45–2.77 Å
Ir ×1; neighbours 6 Se at 2.50–2.55 Å
Se ×1; neighbours 2 Nb at 2.46–2.74 Å, 1 Ir at 2.55 Å
Se ×1; neighbours 2 Nb at 2.46–2.74 Å, 1 Ir at 2.53 Å
Se ×1; neighbours 3 Nb at 2.51–2.65 Å
Se ×1; neighbours 3 Nb at 2.47–2.77 Å
Se ×1; neighbours 2 Nb at 2.49–2.74 Å, 1 Ir at 2.52 Å
Se ×1; neighbours 2 Nb at 2.48–2.60 Å, 1 Ir at 2.50 Å
Se ×1; neighbours 3 Nb at 2.49–2.77 Å
Se ×1; neighbours 1 Ir at 2.51 Å, 2 Nb at 2.59–2.70 Å
Se ×1; neighbours 2 Nb at 2.45–2.77 Å, 1 Ir at 2.54 Å
Se ×1; neighbours 3 Nb at 2.51–2.69 Å
Volume 328.0 Å³ per formula unit, formation energy -281 kcal/mol

IrNb9Se20
Space group P1 (No. 1), 30 atoms in the conventional cell
Cell: a = 6.946 Å, b = 9.346 Å, c = 11.010 Å, α = 78.06 °, β = 81.10 °, γ = 68.69 °
Nb ×1; neighbours 6 Se at 2.45–2.76 Å
Nb ×1; neighbours 6 Se at 2.45–2.74 Å
Nb ×1; neighbours 6 Se at 2.50–2.73 Å
Nb ×1; neighbours 6 Se at 2.60–2.65 Å
Nb ×1; neighbours 6 Se at 2.44–2.76 Å
Nb ×1; neighbours 6 Se at 2.50–2.70 Å
Nb ×1; neighbours 6 Se at 2.49–2.75 Å
Nb ×1; neighbours 6 Se at 2.60–2.66 Å
Nb ×1; neighbours 6 Se at 2.49–2.76 Å
Ir ×1; neighbours 6 Se at 2.49–2.54 Å
Se ×1; neighbours 2 Nb at 2.45–2.76 Å, 1 Ir at 2.52 Å
Se ×1; neighbours 3 Nb at 2.49–2.67 Å
Se ×1; neighbours 2 Nb at 2.45–2.76 Å, 1 Ir at 2.51 Å
Se ×1; neighbours 1 Ir at 2.49 Å, 2 Nb at 2.52–2.56 Å
Se ×1; neighbours 3 Nb at 2.49–2.67 Å
Se ×1; neighbours 1 Ir at 2.54 Å, 2 Nb at 2.61–2.70 Å
Se ×1; neighbours 3 Nb at 2.48–2.73 Å
Se ×1; neighbours 1 Ir at 2.52 Å, 2 Nb at 2.62–2.64 Å
Se ×1; neighbours 3 Nb at 2.49–2.64 Å
Se ×1; neighbours 3 Nb at 2.48–2.76 Å
Se ×1; neighbours 1 Ir at 2.51 Å, 2 Nb at 2.67–2.69 Å
Se ×1; neighbours 3 Nb at 2.55–2.64 Å
Se ×1; neighbours 3 Nb at 2.54–2.66 Å
Se ×1; neighbours 3 Nb at 2.60–2.68 Å
Se ×1; neighbours 3 Nb at 2.50–2.65 Å
Se ×1; neighbours 3 Nb at 2.44–2.75 Å
Se ×1; neighbours 3 Nb at 2.50–2.65 Å
Se ×1; neighbours 3 Nb at 2.56–2.61 Å
Se ×1; neighbours 3 Nb at 2.55–2.60 Å
Se ×1; neighbours 3 Nb at 2.49–2.65 Å
Volume 649.0 Å³ per formula unit, formation energy -612 kcal/mol

Ir2Nb3Se10
Space group P1 (No. 1), 15 atoms in the conventional cell
Cell: a = 5.914 Å, b = 7.200 Å, c = 8.640 Å, α = 108.50 °, β = 109.43 °, γ = 90.63 °
Nb ×1; neighbours 6 Se at 2.45–2.80 Å
Nb ×1; neighbours 6 Se at 2.45–2.70 Å
Nb ×1; neighbours 6 Se at 2.45–2.78 Å
Ir ×1; neighbours 6 Se at 2.49–2.54 Å
Ir ×1; neighbours 6 Se at 2.50–2.53 Å
*/

facebooktwitterlinkedinmailby featherNo matter what we’re doing, we’re in some kind of posture – stooping, leaning, sitting and, of course, standing. Have you ever wondered what your own Good Standing Posture is? If so, here’s the blog and video that will teach you how to find it. A lesson for life.

What is Standing Posture?

    • It’s when you’re standing!
    • It’s always comfortable.
    • Your standing posture is probably not textbook perfect and so can be improved.
There is a way to stand that is balanced and your centre of gravity falls through certain parts of your body. In this way, we stand efficiently and the deep postural muscles are working. These muscles support our joints and can work for long periods without fatigue. However, if we don’t stand in good posture, our centre of gravity falls through different parts of our body and different muscles must work to keep us there.
This is not so good because the muscles now working are not postural muscles and can fatigue.
This causes pain.

For example: Standing with your chin poking forwards

Now, this is something many of us do because we’re sat at a desk for hours, and that encourages the “Tortoise Posture”. When you stand like this, the muscles that must come into play to stop us from dropping our heads are the middle fibres of trapezius, and they run from the top of our shoulders to the base of our neck. This muscle can’t work for long periods and is a big source of pain for many people. So improving your posture will help reduce the activity of this muscle and thus you will get less pain.
To help improve your head and neck posture, you must be able to hold your head back a little so that your ear is in line with the middle of your shoulder when observed from the side. If you’ve stood with your head forwards for many years this will not happen quickly. You need to practice the Retraction Exercise which is on my previous blog. This will allow you to stretch the tight structures that are stopping you from holding a good head posture. You must do this about three times a day to have a gentle, effective stretch.
So, to find our good, pain-free standing posture this is what you do…

  • Stand with your back against a wall with heels 2cms away from the wall.
  • Your bottom, upper back, and if possible the back of your head should be resting on the wall. If your head won’t reach the wall don’t strain.
    In this position there should be just enough space to slide your hand in between the lower back inward curve and the wall.
  • If there is too much space, flatten this inward curve until your hand is touching the wall on one side and your back on the other side.
  • This will be your good standing posture for the lower back.
  • Whilst finding this position, keep your knees straight and don’t drop your chest down.

Mini Squat Exercise

To help you to learn and adapt this position, find your good posture position as explained above or on the video then…
  1. Whilst maintaining this good posture, slowly bend the knees to do a mini squat…
  2. …and then straighten your knees keeping the good postural position.
This will help you to learn the new, correct standing posture.
Now, the Retraction Exercise in my previous post will help you cope with a particularly common fault that causes poor standing posture. But of course, there are many other bad habits we can slip into, and we’ll look at some of them in future posts. But remember, once you know what good posture is you can work towards it.
So try out the advice we’ve covered today, and let me know how you get on!

Monday, March 2, 2015

Benefits of Gratitude

Want to be happy, healthy and have great relationships? Sure, we all do! And we’ve hear a million times about the obvious ways to take care of ourselves: exercise, diet etc.
But there’s one simple exercise that boosts all of these things simultaneously and that most of us simply don’t know. What’s that? Being thankful. Sound too simplistic to you? Not so fast! Check out 13 of its stellar science-backed benefits:

Benefits of Gratitude:


1 – Increases your Happiness. Counting your blessings leads to heightened well-being, especially positive mood (and who couldn’t use more of that?) (ref1. refref3).
2 – Brings you Happiness that Lasts. In fact, an attitude of gratitude can not only help you increase positive emotion, but also sustain it. Heck, ice cream can make us happy in the moment but gratitude leads to long-term happiness (ref)
3 – Protects you from Stress & Negativity. Gratitude is associated with decreased anxiety and depression and increased social support (ref)
4 – Reduces Your Materialism. One reason gratitude boosts our well-being is that it reduces materialism (ref) which is a good thing because materialism is linked to less happiness (ref)


5 – Makes you more socially intelligent (ref)
6 - Leads to better relationships. Gratitude strengthens your relationships and helps you create and maintain good relationships and feel more connected (ref1 and ref2 and ref3 and ref4)
7 – Makes you Sexier. Gratitude improves romantic relationships by making people feel more satisfied in their relationships and connected to their partner (ref)


8 – It Even Improves Sleep Quality & Duration- in part because you have more grateful/happy thoughts before you go to sleep (ref). Count blessings, not sheep?
9 – Strengthens Your Willpower to Make Better Decisions Gratitude make you stronger and helps you achieve your goals (ref) and make smarter long term decisions (ref)
10 – Benefits you at all ages from adolescence to adulthood (ref)

Unrelated to the article above, a data listing:
+++
## Crystal structures (computed, ±0.03 eV/atom)

### La4RuI5
Space group P-1 (No. 2), 10 atoms in the conventional cell
Cell: a = 4.273 Å, b = 9.248 Å, c = 9.968 Å, α = 103.94 °, β = 102.18 °, γ = 90.95 °
La ×2 at 0.1429 0.0773 0.2880; neighbours 5 I at 3.26–3.45 Å
La ×2 at 0.4861 0.2146 0.0020; neighbours 4 I at 3.26–3.41 Å
Ru ×1 at 0.0000 0.0000 0.0000
I ×2 at 0.3334 0.1767 0.6535; neighbours 4 La at 3.32–3.45 Å
I ×2 at 0.3242 0.6465 0.6562; neighbours 3 La at 3.26–3.28 Å
I ×1 at 0.0000 0.5000 0.0000; neighbours 4 La at 3.39–3.41 Å
Volume 372.7 Å³ per formula unit, formation energy -1.291 eV/atom

### La3Si2S8I
Space group C2/c (No. 15), 56 atoms in the conventional cell
Cell: a = 15.984 Å, b = 7.890 Å, c = 10.886 Å, β = 97.78 °
La ×4 at 0.5000 0.0942 0.7500; neighbours 8 S at 2.91–3.27 Å, 1 I at 3.31 Å
La ×8 at 0.6968 0.6198 0.6805; neighbours 8 S at 2.94–3.09 Å, 1 I at 3.44 Å
Si ×8 at 0.8401 0.5366 0.9699; neighbours 4 S at 2.10–2.12 Å
S ×8 at 0.5679 0.1518 0.0438; neighbours 1 Si at 2.11 Å, 3 La at 2.98–3.27 Å
S ×8 at 0.6503 0.1014 0.3412; neighbours 1 Si at 2.10 Å, 3 La at 2.91–3.04 Å
S ×8 at 0.6459 0.2430 0.6477; neighbours 1 Si at 2.10 Å, 3 La at 2.96–3.09 Å
S ×8 at 0.7812 0.9297 0.5853; neighbours 1 Si at 2.12 Å, 3 La at 2.94–3.04 Å
I ×4 at 0.5000 0.4859 0.2500; neighbours 3 La at 3.31–3.44 Å
Volume 340.0 Å³ per formula unit, formation energy -1.791 eV/atom

### La3SbI3
Space group I4_132 (No. 214), 56 atoms in the conventional cell
Cell: a = 12.744 Å
La ×24 at 0.3841 0.6341 0.6250; neighbours 2 Sb at 3.07 Å, 4 I at 3.31 Å
Sb ×8 at 0.8750 0.6250 0.3750; neighbours 6 La at 3.07 Å
I ×24 at 0.6156 0.6344 0.1250; neighbours 4 La at 3.31 Å
Volume 258.7 Å³ per formula unit, formation energy -1.493 eV/atom

### LaSiI
Space group P-3m1 (No. 164), 6 atoms in the conventional cell
Cell: a = 4.192 Å, c = 11.781 Å
La ×2 at 0.0000 0.0000 0.1737; neighbours 6 Si at 3.13–3.21 Å, 3 I at 3.25 Å
Si ×2 at 0.3333 0.6667 0.0052; neighbours 3 Si at 2.42 Å, 6 La at 3.13–3.21 Å
I ×2 at 0.3333 0.6667 0.6420; neighbours 3 La at 3.25 Å
Volume 89.6 Å³ per formula unit, formation energy -1.237 eV/atom
+++
The article goes on here.


11 – Makes you a better person. It makes us better, more altruistic, moral and ethical people (ref1 and ref2). We become more helpful and kind to others (ref)
12 – Makes others better people too: those we thank are more likely to become more ethical people too (ref1 and ref2)
13 – Makes the World a Better Place. When you express your gratitude to someone, that person will go on to be kinder to others (ref)
Don’t feel grateful? No worries! It’s accessible to anyone. Whether we’re sick or well, old or young, employed or unemployed, if our heart is beating, air is flowing in our lungs, and we have had a meal today, we have something to be grateful for. “Piglet noticed that even though he had a Very Small Heart, it could hold a Rather Large Amount of Gratitude” (A.A. Milne, Winnie the Pooh).

Unrelated to the piece above, numbers from a calculation:
____________
# Solid-state reactions, energies at 0 K (computed)

MnS + 4 HgS = Hg4MnS5
Formation energies (kcal/mol): MnS −52.2; HgS −11.6; Hg4MnS5 −94.4.
ΔE = 1×(−94.4) − 1×(−52.2) − 4×(−11.6) ≈ 4 ± 5 kcal/mol

3 V2O5 + 5 K2O = 2 K5V3O10
Formation energies (kcal/mol): V2O5 −375; K2O −84; K5V3O10 −1005.
ΔE = 2×(−1005) − 3×(−375) − 5×(−84) = −465 ± 14 kcal/mol

SbF5 + BrF3 = SbBrF8
Formation energies (kcal/mol): SbF5 −322; BrF3 −75; SbBrF8 −412.
ΔE = 1×(−412) − 1×(−322) − 1×(−75) = −15 ± 1.7 kcal/mol
____________

Practicing Gratitude

Here are some simple ways to strengthen your thanking muscle:

1) A powerful way scientists have found can increase your well-being is simply making daily gratitude lists. Write down 5 things you feel grateful for every day. This simple (and short!) act can significantly increase your happiness.
2) Another way you can boost your gratitude is by spending a few minutes out of your day devoted to gratitude. Below is a gratitude meditation I put together that you can download and try for yourself today.
3) And finally, here’s a video by Brother David Steindl-Ross I love that never fails to elicit gratitude.
Let me know how it works out for you and share your experience in the comment section below!

Gratitude Meditation

Another way you can boost your gratitude is by spending a few minutes out of your day devoted to gratitude. Here’s a gratitude meditation I put together that you can download and try for yourself today.